Data:
'''
Distorted molecules: calculated positions (Å) and forces (eV/Å, ±0.009); atoms in the order of the SMILES, hydrogens last

**CP(C)C[C@H](CC=O)c1ccc(C#N)cc1**

Energy above the relaxed shape: 1.946 eV

atom x y z Fx Fy Fz
C1 -2.491 -2.923 1.727 1.504 -2.488 -2.498
P2 -0.901 -2.152 1.989 2.641 0.504 0.232
C3 0.290 -3.282 1.061 -2.027 -2.304 1.711
C4 -0.870 -0.788 0.766 -2.303 -1.294 -3.147
C5 0.344 0.061 0.568 -0.818 0.347 3.010
C6 0.502 0.864 1.892 -0.310 3.140 -2.667
C7 1.880 1.483 1.981 -2.468 2.519 4.329
O8 2.837 1.235 1.370 2.730 -1.248 -2.493
C9 0.327 0.917 -0.633 2.746 -0.780 -0.953
C10 -0.727 1.650 -1.034 -2.727 -0.043 2.648
C11 -0.709 2.432 -2.147 -1.306 0.422 -0.354
C12 0.327 2.449 -2.992 4.626 -2.499 -0.432
C13 0.375 3.141 -4.217 0.343 4.806 -5.084
N14 0.482 3.897 -5.178 -0.582 -3.973 4.589
C15 1.530 1.621 -2.681 -3.660 0.623 2.812
C16 1.501 0.917 -1.445 -0.128 0.366 -1.575
H17 -2.438 -3.881 2.289 -0.396 0.656 -0.259
H18 -3.237 -2.292 2.059 -1.671 1.063 0.765
H19 -2.622 -3.175 0.620 -0.117 0.296 1.351
H20 1.310 -3.015 1.018 0.967 0.817 0.122
H21 0.275 -4.260 1.696 0.026 1.403 -1.256
H22 -0.075 -3.508 0.057 -0.027 -0.002 0.052
H23 -1.774 -0.199 0.961 0.125 0.221 -0.011
H24 -1.068 -1.260 -0.299 0.034 0.562 1.823
H25 1.158 -0.599 0.564 1.408 -0.795 -0.480
H26 -0.245 1.777 1.831 1.285 -1.688 0.415
H27 0.310 0.322 2.774 -0.331 -0.827 1.037
H28 1.994 2.299 2.847 -0.501 -1.189 -1.240
H29 -1.635 1.603 -0.344 1.089 0.321 -1.301
H30 -1.551 2.977 -2.454 -1.153 0.679 -0.002
H31 2.350 1.595 -3.312 1.349 0.004 -1.130
H32 2.353 0.286 -1.171 -0.350 0.383 -0.015

**Cc1ccc(/C(O)=C/C(=O)CP(C)C)cc1**

Energy above the relaxed shape: 0.513 eV

atom x y z Fx Fy Fz
C1 -0.401 1.265 -5.550 -1.110 0.823 1.175
C2 -0.211 1.160 -4.035 0.270 1.655 -1.130
C3 -0.238 -0.040 -3.433 0.043 -2.141 1.963
C4 -0.002 -0.194 -2.033 0.132 2.738 -1.386
C5 0.296 0.960 -1.308 -0.122 0.179 0.867
C6 0.543 0.884 0.182 -0.272 1.022 -2.051
O7 0.460 2.041 0.791 -0.115 0.709 0.268
C8 0.868 -0.236 0.831 0.336 -2.420 0.663
C9 1.099 -0.274 2.268 -0.258 1.538 -0.101
O10 1.005 0.800 2.931 0.198 -1.169 -0.420
C11 1.392 -1.571 2.950 -0.287 0.610 -1.011
P12 -0.094 -2.348 3.683 -0.660 -0.630 0.099
C13 -0.712 -1.028 4.780 0.418 -0.626 0.617
C14 -1.347 -2.231 2.328 -0.158 1.086 0.490
C15 0.315 2.252 -1.946 0.315 -2.442 2.547
C16 0.077 2.302 -3.245 -0.416 1.424 -3.795
H17 -1.143 0.522 -5.852 0.244 0.129 -0.223
H18 0.527 1.120 -6.045 0.777 -0.364 -0.512
H19 -0.755 2.275 -5.842 0.076 -0.614 0.248
H20 -0.437 -0.945 -3.981 -0.125 -0.083 -0.309
H21 -0.086 -1.114 -1.549 -0.074 -1.345 0.472
H22 0.659 1.841 1.743 0.021 0.094 0.252
H23 0.921 -1.160 0.244 0.123 0.400 0.474
H24 2.056 -1.387 3.763 0.606 0.070 0.600
H25 1.840 -2.254 2.233 0.047 -0.197 0.097
H26 -0.837 -0.083 4.313 0.051 0.871 -0.507
H27 -1.671 -1.336 5.172 -0.269 -0.233 0.135
H28 -0.025 -0.932 5.629 -0.142 0.065 -0.177
H29 -2.290 -2.615 2.731 0.181 -0.026 -0.140
H30 -1.044 -2.823 1.482 0.043 -0.250 -0.350
H31 -1.511 -1.175 2.014 0.099 -0.726 0.091
H32 0.543 3.093 -1.351 0.148 0.783 0.415
H33 0.128 3.281 -3.791 -0.118 -0.929 0.642

**CC(=O)C/C(O)=C/C1CCC1**

Energy above the relaxed shape: 0.460 eV

atom x y z Fx Fy Fz
C1 -2.412 -0.279 -3.282 -0.441 -0.204 0.158
C2 -0.934 -0.298 -3.032 -6.074 -5.136 5.118
O3 -0.219 0.311 -3.639 6.674 5.709 -5.711
C4 -0.417 -1.168 -1.902 -0.108 -0.301 0.414
C5 0.380 -0.356 -0.917 -0.131 -0.123 -0.041
O6 1.423 0.345 -1.441 0.049 0.073 -0.109
C7 0.125 -0.348 0.395 0.028 0.035 0.057
'''

Task:
Copy the lines before this from the one with "0.182 -0.272" on.

Answer:
C6 0.543 0.884 0.182 -0.272 1.022 -2.051
O7 0.460 2.041 0.791 -0.115 0.709 0.268
C8 0.868 -0.236 0.831 0.336 -2.420 0.663
C9 1.099 -0.274 2.268 -0.258 1.538 -0.101
O10 1.005 0.800 2.931 0.198 -1.169 -0.420
C11 1.392 -1.571 2.950 -0.287 0.610 -1.011
P12 -0.094 -2.348 3.683 -0.660 -0.630 0.099
C13 -0.712 -1.028 4.780 0.418 -0.626 0.617
C14 -1.347 -2.231 2.328 -0.158 1.086 0.490
C15 0.315 2.252 -1.946 0.315 -2.442 2.547
C16 0.077 2.302 -3.245 -0.416 1.424 -3.795
H17 -1.143 0.522 -5.852 0.244 0.129 -0.223
H18 0.527 1.120 -6.045 0.777 -0.364 -0.512
H19 -0.755 2.275 -5.842 0.076 -0.614 0.248
H20 -0.437 -0.945 -3.981 -0.125 -0.083 -0.309
H21 -0.086 -1.114 -1.549 -0.074 -1.345 0.472
H22 0.659 1.841 1.743 0.021 0.094 0.252
H23 0.921 -1.160 0.244 0.123 0.400 0.474
H24 2.056 -1.387 3.763 0.606 0.070 0.600
H25 1.840 -2.254 2.233 0.047 -0.197 0.097
H26 -0.837 -0.083 4.313 0.051 0.871 -0.507
H27 -1.671 -1.336 5.172 -0.269 -0.233 0.135
H28 -0.025 -0.932 5.629 -0.142 0.065 -0.177
H29 -2.290 -2.615 2.731 0.181 -0.026 -0.140
H30 -1.044 -2.823 1.482 0.043 -0.250 -0.350
H31 -1.511 -1.175 2.014 0.099 -0.726 0.091
H32 0.543 3.093 -1.351 0.148 0.783 0.415
H33 0.128 3.281 -3.791 -0.118 -0.929 0.642

**CC(=O)C/C(O)=C/C1CCC1**

Energy above the relaxed shape: 0.460 eV

atom x y z Fx Fy Fz
C1 -2.412 -0.279 -3.282 -0.441 -0.204 0.158
C2 -0.934 -0.298 -3.032 -6.074 -5.136 5.118
O3 -0.219 0.311 -3.639 6.674 5.709 -5.711
C4 -0.417 -1.168 -1.902 -0.108 -0.301 0.414
C5 0.380 -0.356 -0.917 -0.131 -0.123 -0.041
O6 1.423 0.345 -1.441 0.049 0.073 -0.109
C7 0.125 -0.348 0.395 0.028 0.035 0.057

A fractal spectrum of tales
- Four Golden Lessons
The recent death of Steven Weinberg, winner of the Nobel prize in Physics and one of the most brilliant scientists of our times, made many people look back to his incredible production. In addition to some incredible eulogies, this has allowed a lot of little gems to resurface. Here I want to share one of them.
In 2003, Weinberg wrote a short note to PhD students in physics: “Four Golden Lessons”.
1 min read - Jul 26, 2021 - Material from Hamiltonian Mechanics 2021
During the current incarnation of the course in Hamiltonian Mechanics I have collected some amount of material to share with the students. To avoid losing it in the guts of our teaching CMS, I leave it here for posterity, practically copy-pasting it without edits because I am really tired :D
The books on SpringerLinks linked below are accessible from our students for free via the university proxy but in general (unfortunately) not open access.
5 min read - Mar 26, 2021 - Lecture notes on Analysis on Manifolds
In the previous academic term I had the pleasure to teach Analysis on Manifolds, essentially an introduction to differential geometry for third year students.
In the course I tried to address the topic with the perspective that some of the students would be joining also my master course in Hamiltonian Mechanics later on next year. So many of the topics go in the direction of introducing the prerequisites for studying flows, symplectic geometry and sub-Riemannian geometry.
1 min read - Mar 25, 2021 - Steven Strogatz ask me anything video
This is a follow up from the previous post. I have stumbled upon a wonderful recent video by Steven Strogatz on Twitter which I believe could be extremely helpful for current and prospective PhD students in STEM, and for their advisors!
I think it is worth every minute of it:
Consider also listening to Strogatz’ The Joy of x podcast, it gives a beautiful, humane and informative snapshot into what research and researchers are like.
1 min read - Mar 25, 2021 - On doing a PhD (in STEM)
I was asked a few times in the recent past if doing a PhD is worth the effort. Since then, I have been thinking of writing what I think on my blog but, as usual, I could never find the time for it. Not long ago, Jacopo Bertolotti shared his thoughts on the same matter in a nice twitter thread.
Since that really resonated with what I had to say, I’ll let him speak also for me and add a few more comments at the end.
5 min read - Dec 4, 2020 - Micro Course in Spectral Sub Riemannian Geometry
Recently, I have had the pleasure and honour to give a “micro” course on spectral sub-Riemannian geometry for the Dutch Differential Topology and Geometry seminar. Given the current global circumstances, the course was given via Zoom and the organizers and participants have been kind enough to have it recorded and published online.
You can access the recordings of the first and second lecture on the YouTube Channel of the DDT&G. The slides are also available (beware, they are 99Mb of handwritten pdf!).
1 min read - Oct 13, 2020 - Lecture notes on Hamiltonian mechanics (update)
I have just released a small update to the Hamiltonian Mechanics lecture notes here. This contains some edits to improve the english and fix a few typos. The lecture notes have also been approved to appear in the AMS Open Math Notes, which seems to be a very nice initiative, full of very interesting and high quality content.
1 min read - Oct 11, 2020 - Lecture notes on Hamiltonian mechanics
In the last academic term, I had the great pleasure to teach Hamiltonian Mechanics, an optional master course for mathematics and physics students. Even though the course was based on Arnold’s beautiful book, my plan for the course was to give a panoramic on the modern theory of integrable systems and perturbation theory. Of course, my grand plan, was way to optimistic. And between the time available, a bad flu and then the pandemic landing, we were able to do much less than what I hoped for.
2 min read - Apr 20, 2020 - First steps with Category Theory and OCaml
# Introduction
Category theory is an abstrac mathematical framework that had a huge influence on pure functional programming design patterns. The abstractions and laws that come bundled with the mathematical concepts allow us to write safer and composable interfaces, very prone to equational reasoning, at the price of a steeper learning curve. If you attempt to write some relatively modern Haskell code, you will inevitably have to deal with Monoids, Functions, Monads, Lenses and whatnot typeclassopedia. Also, if you are using modern OCaml libraries, you will find fingerprints of these constructs all over the place, even though there they are less prominent.
34 min read - Jun 4, 2017 - On teaching mathematics - By V. I. Arnold
This is an extended text of the address at the discussion on teaching of mathematics in Palais de Découverte in Paris on 7 March 1997.
Mathematics is a part of physics. Physics is an experimental science, a part of natural science. Mathematics is the part of physics where experiments are cheap.
The Jacobi identity (which forces the heights of a triangle to cross at one point) is an experimental fact in the same way as that the Earth is round (that is, homeomorphic to a ball). But it can be discovered with less expense.
19 min read - Feb 6, 2015